Crystal structure (calculated, from a machine-learned potential, ±0.05 eV per atom)

Sc2CuZn
Space group Fm-3m (No. 225), 16 atoms in the conventional cell
Cell: a = 6.586 Å
Sc ×8 at 0.7500 0.2500 0.7500
Zn ×4 at 0.0000 0.0000 0.0000
Cu ×4 at 0.5000 0.5000 0.5000
Volume 71.4 Å³ per formula unit, formation energy -1.17 eV per formula unit

* * *

Crystal structures (±0.7 kcal/mol per atom)

Cu9Se5
Space group C2 (No. 5), 28 atoms in the conventional cell
Cell: a = 12.734 Å, b = 5.673 Å, c = 9.001 Å, β = 134.82 °
Cu ×4 at 0.6175 0.8066 0.8069; neighbours 4 Se at 2.41–2.52 Å
Cu ×4 at 0.1890 0.8454 0.5725; neighbours 4 Se at 2.41–2.52 Å
Cu ×4 at 0.5984 0.3279 0.8053; neighbours 4 Se at 2.50 Å
Cu ×2 at 0.5000 0.3275 0.0000; neighbours 4 Se at 2.46 Å
Cu ×4 at 0.2082 0.3246 0.6100; neighbours 4 Se at 2.50–2.52 Å
Se ×4 at 0.6892 0.0541 0.0944; neighbours 7 Cu at 2.41–2.52 Å
Se ×2 at 0.0000 0.5753 0.5000; neighbours 8 Cu at 2.51 Å
Se ×4 at 0.5950 0.5987 0.2851; neighbours 7 Cu at 2.41–2.52 Å
Volume 230.6 Å³ per formula unit, formation energy -69 kcal/mol

---

Cu2Se
Space group P2_1 (No. 4), 6 atoms in the conventional cell
Cell: a = 4.191 Å, b = 4.320 Å, c = 5.417 Å, β = 92.78 °
Cu ×2 at 0.1504 0.1565 0.5709; neighbours 3 Se at 2.38–2.50 Å
Cu ×2 at 0.8614 0.4862 0.9215; neighbours 4 Se at 2.43–2.92 Å
Se ×2 at 0.6785 0.9812 0.7560; neighbours 7 Cu at 2.38–2.92 Å
Volume 49.0 Å³ per formula unit, formation energy -15 kcal/mol

---

Cu2Se
Space group P2_1/c (No. 14), 144 atoms in the conventional cell
Cell: a = 15.859 Å, b = 12.250 Å, c = 13.729 Å, β = 115.56 °
Cu ×4 at 0.8376 0.4499 0.6518; neighbours 3 Se at 2.39–2.53 Å
Cu ×4 at 0.1530 0.4104 0.9282; neighbours 3 Se at 2.37–2.45 Å
Cu ×4 at 0.0113 0.3210 0.7535; neighbours 2 Se at 2.31 Å
Cu ×4 at 0.6989 0.5513 0.3239; neighbours 3 Se at 2.40–2.48 Å
Cu ×4 at 0.9852 0.6113 0.7073; neighbours 3 Se at 2.39–2.56 Å
Cu ×4 at 0.0650 0.8624 0.5661; neighbours 3 Se at 2.40–2.44 Å
Cu ×4 at 0.5500 0.6640 0.9941; neighbours 3 Se at 2.35–2.46 Å
Cu ×4 at 0.4910 0.4164 0.7122; neighbours 3 Se at 2.37–2.51 Å
Cu ×4 at 0.1310 0.7633 0.9304; neighbours 3 Se at 2.41–2.49 Å
Cu ×4 at 0.2188 0.2772 0.5740; neighbours 3 Se at 2.39–2.52 Å
Cu ×4 at 0.6349 0.7350 0.2116; neighbours 3 Se at 2.41–2.49 Å
Cu ×4 at 0.7753 0.2428 0.8474; neighbours 3 Se at 2.38–2.41 Å
Cu ×4 at 0.6011 0.3919 0.9232; neighbours 3 Se at 2.34–2.49 Å
Cu ×4 at 0.9061 0.5606 0.8357; neighbours 3 Se at 2.34–2.46 Å
Cu ×4 at 0.0675 0.8578 0.0703; neighbours 3 Se at 2.39–2.42 Å
Cu ×4 at 0.2873 0.6943 0.3608; neighbours 3 Se at 2.36–2.48 Å
Cu ×4 at 0.4715 0.7814 0.2191; neighbours 3 Se at 2.37–2.79 Å
Cu ×4 at 0.2748 0.2632 0.9190; neighbours 3 Se at 2.38–2.48 Å
Cu ×4 at 0.3859 0.9388 0.0746; neighbours 3 Se at 2.39–2.47 Å
Cu ×4 at 0.7091 0.9136 0.3253; neighbours 4 Se at 2.35–2.53 Å
Cu ×4 at 0.1340 0.3946 0.6863; neighbours 3 Se at 2.33–2.47 Å
Cu ×4 at 0.6327 0.3834 0.1899; neighbours 3 Se at 2.37–2.43 Å
Cu ×4 at 0.4182 0.3785 0.4906; neighbours 3 Se at 2.39–2.48 Å
Cu ×4 at 0.7582 0.4024 0.0901; neighbours 4 Se at 2.38–2.70 Å
Se ×4 at 0.0675 0.5809 0.8977; neighbours 6 Cu at 2.34–2.70 Å
Se ×4 at 0.5547 0.2142 0.1324; neighbours 6 Cu at 2.35–2.48 Å
Se ×4 at 0.5582 0.5620 0.1484; neighbours 6 Cu at 2.35–2.48 Å
Se ×4 at 0.7868 0.0758 0.2913; neighbours 6 Cu at 2.38–2.49 Å
Se ×4 at 0.9426 0.7471 0.0740; neighbours 6 Cu at 2.31–2.52 Å
Se ×4 at 0.1982 0.2201 0.7291; neighbours 6 Cu at 2.33–2.52 Å
Se ×4 at 0.6822 0.5712 0.9803; neighbours 6 Cu at 2.35–2.54 Å

Write out the material above again, unchanged.

Crystal structure (calculated, from a machine-learned potential, ±0.05 eV per atom)

Sc2CuZn
Space group Fm-3m (No. 225), 16 atoms in the conventional cell
Cell: a = 6.586 Å
Sc ×8 at 0.7500 0.2500 0.7500
Zn ×4 at 0.0000 0.0000 0.0000
Cu ×4 at 0.5000 0.5000 0.5000
Volume 71.4 Å³ per formula unit, formation energy -1.17 eV per formula unit

* * *

Crystal structures (±0.7 kcal/mol per atom)

Cu9Se5
Space group C2 (No. 5), 28 atoms in the conventional cell
Cell: a = 12.734 Å, b = 5.673 Å, c = 9.001 Å, β = 134.82 °
Cu ×4 at 0.6175 0.8066 0.8069; neighbours 4 Se at 2.41–2.52 Å
Cu ×4 at 0.1890 0.8454 0.5725; neighbours 4 Se at 2.41–2.52 Å
Cu ×4 at 0.5984 0.3279 0.8053; neighbours 4 Se at 2.50 Å
Cu ×2 at 0.5000 0.3275 0.0000; neighbours 4 Se at 2.46 Å
Cu ×4 at 0.2082 0.3246 0.6100; neighbours 4 Se at 2.50–2.52 Å
Se ×4 at 0.6892 0.0541 0.0944; neighbours 7 Cu at 2.41–2.52 Å
Se ×2 at 0.0000 0.5753 0.5000; neighbours 8 Cu at 2.51 Å
Se ×4 at 0.5950 0.5987 0.2851; neighbours 7 Cu at 2.41–2.52 Å
Volume 230.6 Å³ per formula unit, formation energy -69 kcal/mol

---

Cu2Se
Space group P2_1 (No. 4), 6 atoms in the conventional cell
Cell: a = 4.191 Å, b = 4.320 Å, c = 5.417 Å, β = 92.78 °
Cu ×2 at 0.1504 0.1565 0.5709; neighbours 3 Se at 2.38–2.50 Å
Cu ×2 at 0.8614 0.4862 0.9215; neighbours 4 Se at 2.43–2.92 Å
Se ×2 at 0.6785 0.9812 0.7560; neighbours 7 Cu at 2.38–2.92 Å
Volume 49.0 Å³ per formula unit, formation energy -15 kcal/mol

---

Cu2Se
Space group P2_1/c (No. 14), 144 atoms in the conventional cell
Cell: a = 15.859 Å, b = 12.250 Å, c = 13.729 Å, β = 115.56 °
Cu ×4 at 0.8376 0.4499 0.6518; neighbours 3 Se at 2.39–2.53 Å
Cu ×4 at 0.1530 0.4104 0.9282; neighbours 3 Se at 2.37–2.45 Å
Cu ×4 at 0.0113 0.3210 0.7535; neighbours 2 Se at 2.31 Å
Cu ×4 at 0.6989 0.5513 0.3239; neighbours 3 Se at 2.40–2.48 Å
Cu ×4 at 0.9852 0.6113 0.7073; neighbours 3 Se at 2.39–2.56 Å
Cu ×4 at 0.0650 0.8624 0.5661; neighbours 3 Se at 2.40–2.44 Å
Cu ×4 at 0.5500 0.6640 0.9941; neighbours 3 Se at 2.35–2.46 Å
Cu ×4 at 0.4910 0.4164 0.7122; neighbours 3 Se at 2.37–2.51 Å
Cu ×4 at 0.1310 0.7633 0.9304; neighbours 3 Se at 2.41–2.49 Å
Cu ×4 at 0.2188 0.2772 0.5740; neighbours 3 Se at 2.39–2.52 Å
Cu ×4 at 0.6349 0.7350 0.2116; neighbours 3 Se at 2.41–2.49 Å
Cu ×4 at 0.7753 0.2428 0.8474; neighbours 3 Se at 2.38–2.41 Å
Cu ×4 at 0.6011 0.3919 0.9232; neighbours 3 Se at 2.34–2.49 Å
Cu ×4 at 0.9061 0.5606 0.8357; neighbours 3 Se at 2.34–2.46 Å
Cu ×4 at 0.0675 0.8578 0.0703; neighbours 3 Se at 2.39–2.42 Å
Cu ×4 at 0.2873 0.6943 0.3608; neighbours 3 Se at 2.36–2.48 Å
Cu ×4 at 0.4715 0.7814 0.2191; neighbours 3 Se at 2.37–2.79 Å
Cu ×4 at 0.2748 0.2632 0.9190; neighbours 3 Se at 2.38–2.48 Å
Cu ×4 at 0.3859 0.9388 0.0746; neighbours 3 Se at 2.39–2.47 Å
Cu ×4 at 0.7091 0.9136 0.3253; neighbours 4 Se at 2.35–2.53 Å
Cu ×4 at 0.1340 0.3946 0.6863; neighbours 3 Se at 2.33–2.47 Å
Cu ×4 at 0.6327 0.3834 0.1899; neighbours 3 Se at 2.37–2.43 Å
Cu ×4 at 0.4182 0.3785 0.4906; neighbours 3 Se at 2.39–2.48 Å
Cu ×4 at 0.7582 0.4024 0.0901; neighbours 4 Se at 2.38–2.70 Å
Se ×4 at 0.0675 0.5809 0.8977; neighbours 6 Cu at 2.34–2.70 Å
Se ×4 at 0.5547 0.2142 0.1324; neighbours 6 Cu at 2.35–2.48 Å
Se ×4 at 0.5582 0.5620 0.1484; neighbours 6 Cu at 2.35–2.48 Å
Se ×4 at 0.7868 0.0758 0.2913; neighbours 6 Cu at 2.38–2.49 Å
Se ×4 at 0.9426 0.7471 0.0740; neighbours 6 Cu at 2.31–2.52 Å
Se ×4 at 0.1982 0.2201 0.7291; neighbours 6 Cu at 2.33–2.52 Å
Se ×4 at 0.6822 0.5712 0.9803; neighbours 6 Cu at 2.35–2.54 Å